Alleged Colombian ELN rebels kidnap oil engineer

Gunmen claiming to belong to Colombia's last rebel group kidnapped an engineer in the country's east, police said Saturday, after peace talks broke down between the ELN rebels and Bogota.

Rafael Andres Rian, a 41-year-old Colombian petroleum engineer was abducted from an office in Saravena, near the border with Venezuela, by "two masked men with pistols who identified themselves as members of the ELN," police said in a statement.

The kidnapping took place just ahead of the arrival in Bogota of UN Secretary General Antonio Guterres, who supports peace negotiations between the government of President Juan Manuel Santos and the National Liberation Army (ELN) rebels.

Guterres was scheduled to meet with Santos on Saturday afternoon and members of the UN mission, which monitors compliance with the peace agreement between the government and guerrilla group turned political party FARC.

However experts say international input is "not enough" to prompt a return to the negotiating table or any changes in position.

"The visit will not have a great impact on the negotiations' resumption," international affairs expert Arlene Tickner told AFP.

Unrelated to the page above, simulation data:
/*
Bond lengths and angles (calculated, gas phase, atoms numbered as in the SMILES, hydrogens last)

CS[C@@]1(C(=O)O[C@@H]2CCNC2)CC[C@@H]2CCNC[C@H]2CC1:

bond	length (Å)
C1-S2	1.802
S2-C3	1.840
C3-C4	1.518
C4=O5	1.210
C4-O6	1.337
O6-C7	1.446
C7-C8	1.523
C8-C9	1.521
C9-N10	1.461
N10-C11	1.469
C3-C12	1.547
C12-C13	1.525
C13-C14	1.550
C14-C15	1.532
C15-C16	1.518
C16-N17	1.456
N17-C18	1.454
C18-C19	1.525
C19-C20	1.528
C20-C21	1.527
C21-C3	1.527
C11-C7	1.538
C19-C14	1.535

angle	value (degrees)
C1-S2-C3	103.6
S2-C3-C4	104.4
S2-C3-C12	103.9
S2-C3-C21	110.3
C4-C3-C12	113.3
C4-C3-C21	110.2
C12-C3-C21	114.2
C3-C4-O5	123.6
C3-C4-O6	112.9
O5-C4-O6	123.4
C4-O6-C7	115.1
O6-C7-C8	106.5
O6-C7-C11	110.3
C8-C7-C11	105.0

CS[C@@]1(C(=O)O[C@H]2CCNC2)CC[C@@H]2CCNC[C@@H]2CC1:

bond	length (Å)
C1-S2	1.803
S2-C3	1.839
C3-C4	1.522
C4=O5	1.209
C4-O6	1.339
O6-C7	1.448
C7-C8	1.521
C8-C9	1.553
C9-N10	1.471
N10-C11	1.460
C3-C12	1.526
C12-C13	1.533
C13-C14	1.533
C14-C15	1.533
C15-C16	1.524
C16-N17	1.460
N17-C18	1.458
C18-C19	1.534
C19-C20	1.534
C20-C21	1.531
C21-C3	1.537
C11-C7	1.526
C19-C14	1.535

angle	value (degrees)
C1-S2-C3	102.4
S2-C3-C4	103.5
S2-C3-C12	111.0
S2-C3-C21	105.3
C4-C3-C12	110.2
C4-C3-C21	111.6
C12-C3-C21	114.7
C3-C4-O5	124.2
C3-C4-O6	112.0
O5-C4-O6	123.6
C4-O6-C7	115.8
O6-C7-C8	106.1
O6-C7-C11	108.6
C8-C7-C11	102.9

CS[C@@]1(C(=O)O[C@H]2CCNC2)CC[C@@H]2CCNC[C@H]2CC1:

bond	length (Å)
C1-S2	1.803
S2-C3	1.839
C3-C4	1.521
C4=O5	1.209
C4-O6	1.339
O6-C7	1.446
C7-C8	1.534
C8-C9	1.547
C9-N10	1.468
N10-C11	1.461
C3-C12	1.532
C12-C13	1.531
C13-C14	1.528
C14-C15	1.527
C15-C16	1.520
C16-N17	1.457
N17-C18	1.457
C18-C19	1.524
C19-C20	1.529
C20-C21	1.529
C21-C3	1.531
C11-C7	1.523
C19-C14	1.531

angle	value (degrees)
C1-S2-C3	103.5
S2-C3-C4	104.7
S2-C3-C12	103.8
S2-C3-C21	112.2
C4-C3-C12	113.1
C4-C3-C21	108.8
C12-C3-C21	113.8
C3-C4-O5	123.2
C3-C4-O6	113.5
O5-C4-O6	123.3
C4-O6-C7	115.5
O6-C7-C8	110.2
O6-C7-C11	105.5
C8-C7-C11	103.8

CSC1(C(=O)O[C@@H]2CN[C@H](C(C)=O)N2)CSCSC1:

bond	length (Å)
C1-S2	1.804
S2-C3	1.838
C3-C4	1.521
C4=O5	1.204
C4-O6	1.339
O6-C7	1.456
C7-C8	1.512
C8-N9	1.475
N9-C10	1.470
C10-C11	1.537
C11-C12	1.502
C11=O13	1.211
C10-N14	1.453
C3-C15	1.528
C15-S16	1.806
S16-C17	1.800
C17-S18	1.799
S18-C19	1.805
C19-C3	1.530
N14-C7	1.426

angle	value (degrees)
C1-S2-C3	103.9
S2-C3-C4	107.0
S2-C3-C15	109.7
S2-C3-C19	103.2
C4-C3-C15	113.6
C4-C3-C19	110.3
C15-C3-C19	112.4
C3-C4-O5	125.0
C3-C4-O6	110.6
O5-C4-O6	124.3
C4-O6-C7	116.4
O6-C7-C8	109.7
O6-C7-N14	108.5
C8-C7-N14	102.9

CS[C@@]1(C(C)(C)C)CC[C@@H](F)[C@@H](C(=O)Nc2cccs2)C1:

bond	length (Å)
C1-S2	1.801
S2-C3	1.856
C3-C4	1.580
C4-C5	1.537
C4-C6	1.532
C4-C7	1.535
C3-C8	1.543
C8-C9	1.534
C9-C10	1.509
C10-F11	1.416
C10-C12	1.518
C12-C13	1.522
C13=O14	1.217
C13-N15	1.365
N15-C16	1.396
C16:C17	1.367
C17:C18	1.426
C18:C19	1.361
C19:S20	1.718
C12-C21	1.536
C21-C3	1.540
S20:C16	1.727

angle	value (degrees)
C1-S2-C3	104.2
S2-C3-C4	104.4
S2-C3-C8	107.6
S2-C3-C21	107.1
C4-C3-C8	113.1
C4-C3-C21	114.3
C8-C3-C21	109.9
C3-C4-C5	111.2
C3-C4-C6	111.3
C3-C4-C7	113.1
C5-C4-C6	107.9
C5-C4-C7	105.5
C6-C4-C7	107.6
C3-C8-C9	116.1


**Computed enthalpies of homolysis (gas phase, 298.15 K, some bonds left out, machine-learned potential, ±0.5 kcal/mol)**

CC(=O)OCNC(=O)NCS(C)(=O)=O:

{"bond": "C-C", "radicals_formed": "[CH3] (methyl radical) + CS(=O)(=O)CNC(=O)NCO[C]=O", "enthalpy_of_homolysis_kcal_per_mol": 95.5}
*/
The page goes on here.

Santos on Wednesday announced the peace talks were suspended in response to what he said were guerrilla attacks.

Talks had been set to resume in neighboring Ecuador, but a 101-day ceasefire expired without agreement to extend it.

A pact with the ELN would close the last chapter of a half-century conflict in the South American nation; following a deal struck by Nobel Peace Prize-winning Santos in November 2016 with the much larger Revolutionary Armed Forces of Colombia (FARC) insurgents.

Under that peace deal, the FARC has disarmed, demobilized its fighters, and transformed into a political party using the same acronym.

The United Nations is willing to send more resources to Colombia to help the Andean country care for hundreds of thousands of Venezuelans fleeing food shortages and economic devastation in their homeland, Guterres said on Saturday.

Guterres is on a two-day visit to Colombia to discuss the progress of its peace deal with the FARC rebels and ongoing peace talks with smaller guerrilla group the ELN, which recently re-started attacks after a months-long ceasefire.

Venezuelans fleeing acute food shortages, high crime and political unrest have flooded across the border to Colombia in recent years. Some visit just to buy groceries, while others begin lives from scratch, often working informally and without visas.

Last year Colombia extended permits for Venezuelans in a humanitarian measure - the government estimates there are some 470,000 Venezuelans in the country.

"I want to manifest all the support of the United Nations to the government and people of Colombia in this humanitarian effort, the reception of all these people, and say that we are even willing to mobilize other international help as is possible," Guterres said after meeting with President Juan Manuel Santos, ministers and security officials.

There has long been diplomatic tension between the neighboring governments. Santos has accused Venezuelan President Nicolas Maduro of destroying democracy in Venezuela, while Maduro has said Colombia is part of an international conspiracy seeking to overthrow his government.